**Input**
/*
Electron affinities of radicals (computed, isolated molecules, 298.15 K, ±2 kJ/mol):

| radical | anion | electron affinity (kJ/mol) |
| --- | --- | --- |
| CC[CH]C(=O)N(C)CC(C)C | CC[CH-]C(=O)N(C)CC(C)C | 145 |
| Cc1ccc(C2C=C[C](C=O)C=C2)cc1 | Cc1ccc(C2C=C[C-](C=O)C=C2)cc1 | 187 |
| [O]C1CCN(C=O)CC1 | O=CN1CCC([O-])CC1 | 238 |
*/

**To do**
How many lines before this contain "electron"?

**Result**
1


"It was a night of celebration. My children had a new priestess, a leader after decades of constant struggle between elders vying for power. They were drunk on relief and joy since the tribe was united as a whole under Celestia's name. As their mother, it fell on my shoulders to watch over them when they had lost themselves in celebration." The World Tree stared into the distance and recalled that night when Vivian was banished.

"I vividly remember that night when I had to loosen my control over Galanor's seal to keep an eye on our borders."

"So, he took advantage of that time and tried to manipulate Vivian?" Raymond made a guess.

"Indeed. Albeit he failed in the end when I realised my mistake and alerted the Elders before anything could happen to her." The World Tree explained.

"I see…" Raymond narrowed his eyes on her, making her fidget nervously.

"Don't look at me like that, I am not omniscient to know what happens all the time!" The World Tree defended herself. Despite her being honest, if Raymond didn't believe her then she could kiss her life goodbye.

Celestia had been watching him for a while now, meaning the World Tree had also watched him since her daughter had used the connection. However, her observations were vastly different from Celestia's.

Celestia believed she knew everything about Raymond and used his weakness of gold to manipulate him. The World Tree couldn't help but shake her head at her daughter. Sooner or later it was going to bite her in the ass.

Because, from what she had observed so far, Raymond was unpredictable. He could brush off some of the nastiest insults hurled at him as if it was nothing but get offended at even the smallest of things.

It was only a matter of time before Celestia somehow offended him and paid the price.

"Hmm… so you can be in this form from now on?" Raymond asked as he decided to give her the benefit of the doubt since he had taken her leaves and traded it for money.

The least he could do was to trust her when there was no clear evidence that proved otherwise.

"Maybe not," the World Tree said, surprising him. "I don't think I will survive till tomorrow."

"What do you mean?" Raymond was confused by her words.

"Why do you think Galanor was able to escape my control and talk with you?" She questioned.


"It's because I am under attack and doing my all to defend myself." The World Tree said calmly.

"What the? Don't you have any sense of urgency? You could've said so from the beginning!" Raymond looked at her as if she had grown a second head on her shoulders. She didn't appear like someone who was under attack.

"Well, that's why I am here." Suddenly, she kneeled in front of Raymond and dropped her head low.

"What are you doing?" Raymond asked with a raised eyebrow.

"I request you to save me and my children's lives in exchange for my undying loyalty and servitude." Her forehead touched the ground as silence filled the air.

"Uh…" Raymond had the urge to embrace her and assure her that everything was going to be fine. She had this vibe around her that compelled anyone who saw her to protect her at any cost.

However, Raymond had more important matters at hand. He could comfort her all he wanted at a later time.


The Elven Council was made up of seven powerful cultivators. Together, they oversaw the vast region of WhisperMoon forest.

Here, their words were the law and no one lived to tell the tale after breaking them— until now.

Not only did a human break them, but he even occupied their Sacred Chamber.

Understandably, the elves were royally pissed. They wanted nothing more than to tear that human into pieces and feed his flesh to the crows and vultures.

Alas, the reality was often disappointing. They were helpless against that human. Even the powerful Elders were defeated so easily.

Their High Priestess and Elder Snowfang were making no efforts to hide how reluctant they were to deal with this intruder.

They could only pin their hopes on Elder Ronan and wait for him to return from his trip.

That's why, as soon as they heard about his return, a crowd of twenty elderly elves rushed to his house in hopes of punishing that human.

"Elder Ronan, we need justice!"

"Yes, Elder Ronan! A criminal is running free in our land. You need to set him straight!"

Ronan opened his eyes and let out a tired sigh. He had been searching the forest all night, hoping to find Eldric, as such, he couldn't get a wink of sleep.

And just when he came back to his house in the morning to take a quick nap, he was disturbed by his fellow tribesmen.

He ignored their protests and sat upright in his bed to meditate for a while. Eldric could attack them at any moment and Ronan wanted to be ready for it when that happened.

He had even gone so far as to postpone meeting Raymond in order to keep his mind in an optimal condition.

However, his people didn't seem to be keen on leaving him alone as they had come knocking on his door.

"Elder Ronan, we know you're inside! If you don't answer us, we will never leave this place!"

'Sigh, have I been too soft on these people?' Ronan couldn't help but question his attitude towards them so far. He got up from his bed and walked out of his house, resolving himself to give them a piece of his mind.

"Who is making such a ruckus outside my home?" He thundered as soon as he got out, causing the elves to stop their shoutings.

"Elder Ronan! A human is—"

"Oh, shut up!" Ronan roared. He had enough of their protests. "The Council will deal with this matter as they see fit. Don't come to my doorsteps asking for justice when I have more important things to worry about!"

"That's absurd! What can be more important than someone trespassing our sacred land and killing one of our Elders?" One of the elves asked, feeling indignant by Ronan's words. "Everyone will think we are pushovers if we don't do something about this human!"

Ronan groaned inwardly. He couldn't even tell them about Eldric. It would only create panic among the tribe.

"Don't teach me how to do my job! Go back to your homes!" Ronan's booming voice resounded, shaking their hearts. "We will discuss this at a later date!"

"But, Elder Ron—Urgh!"

-King's Domain-

Ronan unleashed his domain and suppressed any further protests from them. "I said, we will discuss this at a later date! Do you understand?" He asked, not trying to mask his anger as it dripped through his voice.

The people below shuddered in fear, their breathing grew haggard and their throats dried up instantly which made them unable to utter a single word.

Ronan retracted his domain, satisfied with their silence. The elves reluctantly turned around and slowly started to leave the place. He knew it wasn't the last time they would knock on his door.

Just when they were about to vacate the place, the air around them changed all of a sudden. Their surroundings started to give off an eerie feeling.

'He is here!' Ronan instantly recognised that feeling.

"Everyone! Head to the Sacred Chamber! Now!" Ronan screamed at the top of his lungs, dumbfounding the retreating crowd.

"What! What happened!?"

"Elder Ronan! What are you saying?"

"Don't ask any questions! Your life depends on it! Go to the World Tree quickly and don't leave that place until I say so!"